One of the great needs of our day is to retrieve the reading and understanding of the Bible in our cultures. Getting into the Bible is not always easy as it is a library of some 66 books written in cultures often very different to our own. A major key to unlocking the Bible is to come to grips with the overarching story the Bible tells, what we like to call The True Story of the Whole World. Once we discover how the whole fits together and then we can start to see how the parts fit within the whole, as well as how we fit within the grand story the Bible tells.
This page introduces you to three major resources associated with KLC in this respect.
-- calculated results --
=====
## Crystal structure (calculated, from a machine-learned potential, ±0.07 eV per atom)

Tm3Th
Space group P6_3/mmc (No. 194), 8 atoms in the conventional cell
Cell: a = 7.066 Å, c = 5.647 Å
Tm ×6 at 0.3326 0.1663 0.7500; neighbours 8 Tm at 3.48–3.54 Å, 4 Th at 3.49–3.53 Å
Th ×2 at 0.6667 0.3333 0.2500; neighbours 12 Tm at 3.49–3.53 Å, 6 Th at 4.96 Å
Volume 122.1 Å³ per formula unit, formation energy 0.02 eV per formula unit

-----

## BaS3 polymorphs (calculated, ±7 meV/atom)

1) P2_12_12, 104.9 Å³ per formula unit, energy above the lowest 51 meV/atom
   Ba: 12 S at 3.18–3.90 Å
   Ba: 12 S at 3.25–4.01 Å
   S: 1 S at 2.09 Å, 4 Ba at 3.18–3.32 Å
   S: 2 S at 2.09 Å, 4 Ba at 3.38–4.01 Å
   S: 1 S at 2.09 Å, 4 Ba at 3.24–3.27 Å

2) P-42_1m, 96.6 Å³ per formula unit, energy above the lowest 0 meV/atom
   Ba: 12 S at 3.19–3.52 Å
   S: 1 S at 2.08 Å, 4 Ba at 3.19–3.31 Å
   S: 2 S at 2.08 Å, 4 Ba at 3.52 Å

* * *

## BaS4O8 polymorphs (±8 kJ/mol)

A) P1, 233.6 Å³ per formula unit, energy above the lowest 0.0 kJ/mol
   Ba: 8 to 9 O at 2.63–3.54 Å
   S: 2 to 4 O at 1.43–2.04 Å
   O: 1 to 2 S at 1.43–2.04 Å, 0 to 2 Ba at 2.63–3.54 Å
B) P2_1/c, 228.1 Å³ per formula unit, energy above the lowest 228.0 kJ/mol
   Ba: 10 O at 2.68–3.24 Å
   S: 0 to 3 O at 1.44–1.48 Å, 1 to 2 S at 2.09–2.18 Å
   O: 0 to 1 S at 1.44–1.48 Å, 1 to 2 Ba at 2.68–3.24 Å

* * *

## BaS5O8 polymorphs (±7 meV/atom)

1) P-1, 276.8 Å³ per formula unit, energy above the lowest 1 meV/atom; a = 5.264 Å, b = 10.094 Å, c = 10.945 Å, α = 74.5 °, β = 81.2 °, γ = 89.5 °
   Ba: 11 O at 2.65–3.52 Å
   S: 1 to 2 S at 2.04–2.11 Å, 0 to 3 O at 1.44–1.46 Å
   O: 0 to 1 S at 1.44–1.46 Å, 1 to 2 Ba at 2.65–3.52 Å
2) Pnma, 277.1 Å³ per formula unit, energy above the lowest 0 meV/atom; a = 5.207 Å, b = 10.103 Å, c = 21.070 Å
   Ba: 11 O at 2.67–3.47 Å
   S: 1 to 2 S at 2.04–2.10 Å, 0 to 3 O at 1.44–1.46 Å
   O: 0 to 1 S at 1.44–1.46 Å, 1 to 2 Ba at 2.67–3.47 Å

* * *

## BaSO4 polymorphs

A) F-43m, 94.6 Å³ per formula unit, energy above the lowest 162 meV/atom
   Ba: 12 O at 3.02 Å
   S: 4 O at 1.47 Å
   O: 1 S at 1.47 Å, 3 Ba at 3.02 Å
B) Pnma, 84.9 Å³ per formula unit, energy above the lowest 0 meV/atom
   Ba: 12 O at 2.76–3.30 Å
   S: 4 O at 1.46–1.48 Å
   O: 1 S at 1.48 Å, 3 Ba at 2.79–2.88 Å
   O: 1 S at 1.46 Å, 3 Ba at 2.76–3.30 Å
   O: 1 S at 1.47 Å, 3 Ba at 2.79–3.03 Å

-----

## Reactions of solids, 0 K (computed, from a machine-learned potential)

Ag2S + BeI2 = 2 AgI + BeS   -142 ± 13 kJ/mol
3 NaI + GaN = Na3N + GaI3   856 ± 30 kJ/mol
CaI2 + SrBr2 = CaBr2 + SrI2   8 ± 4 kJ/mol
3 BaBr2 + 2 AlI3 = 3 BaI2 + 2 AlBr3   23 ± 12 kJ/mol
3 SrS + 2 AlF3 = 3 SrF2 + Al2S3   135 ± 30 kJ/mol
3 MgI2 + 2 LuCl3 = 3 MgCl2 + 2 LuI3   -37 ± 12 kJ/mol
MgS + CdO = MgO + CdS   -165 ± 9 kJ/mol
3 ZnTe + Ga2S3 = 3 ZnS + Ga2Te3   -33 ± 30 kJ/mol
2 KF + ZnBr2 = 2 KBr + ZnF2   -90 ± 5 kJ/mol
2 BeSe + ZrCl4 = 2 BeCl2 + ZrSe2   -47 ± 30 kJ/mol

---

Ag2S + BeO ⟶ Ag2O + BeS   3.61 ± 0.11 eV
2 K2O + HfTe2 ⟶ 2 K2Te + HfO2   −8.52 ± 0.3 eV
3 Li2O + 2 NdBr3 ⟶ 6 LiBr + Nd2O3   −4.03 ± 0.3 eV
3 Na2S + Ga2Te3 ⟶ 3 Na2Te + Ga2S3   −0.73 ± 0.4 eV

---

## Mixtures of solids and their lowest-energy products at 0 K

3 Ag2S + 2 Cr → 6 Ag + Cr2S3   -353 ± 40 kJ/mol
TmI3 + Pb: no products of lower energy found
NiI2 + 2 Na → Ni + 2 NaI   -482 ± 10 kJ/mol
PdSe2 + Gd2Se3: no products of lower energy found
Lu2S3 + 3 Sr → 2 Lu + 3 SrS   -311 ± 30 kJ/mol
2 Tl2S + 4 Eu2S3 → Eu3S4 + EuS2 + 4 TlEuS2   -81 ± 60 kJ/mol
=====
The page goes on here.
Craig G. Bartholomew and Michael W. Goheen. 2nd ed. (London: SPCK; Grand Rapids: Baker Academic, 2004)
The Drama of Scripture provides an engaging overview of the storyline and theology of the Bible. The authors work their way through the Bible as a drama with six acts – creation, sin, Israel, Jesus, mission and new creation. Their study provides an introduction to the Bible and a commentary on important passages, while helping the reader relate their story to the Bible story at each point.
The Drama of Scripture has turned out to be an international bestseller, having sold well over 100 000 copies. It was written as an undergraduate textbook but has been used in a variety of contexts apart from, but including, the lecture theatre. It is now available in one form or another in some 12 languages. The most recent translations are the French and the Mongolian ones. In 2024 Baker Academic will publish a 20th Anniversary 3rd edition.
Drama has been translated into many languages:
Audiobook version (Rapid City, SD: Two Words Publishing, LLC, 2020)
You can find more resources related to Drama by visiting
Craig G. Bartholomew and Michael W. Goheen. 2nd ed. (Grand Rapids: Brazos, 2020)
The True Story of the Whole World explores the grand story line of the Bible, showing how God’s action in the world gives meaning to our lives and provides us with a foundation for our actions. This revised editions has been updated and streamlined throughout.
True Story has a fascinating history. SPCK in London published the first edition of Drama under the same title but as a more church, user-friendly version. Faith Alive in the USA picked up this more user-friendly version and published it very successfully in the USA as The True Story of the Whole World. True Story has sold well and recently Brazos Press (part of Baker) published a 2nd edition of it.
A revised version of True Story with Baker came out in 2020.
The book has also been translated:
Craig G. Bartholomew and Paige P. Vanosky. (Downers Grove, ILL: IVP, 2021)
We know about the Bible. We may know some Bible stories, or maybe we’ve even read large portions for ourselves. But what it’s really all about? How do all the different pieces fit together? Without a sense of the big story the Bible is telling, we’ll miss out on the good news God has for us. In The 30-Minute Bible, experienced Bible teachers Craig Bartholomew and Paige Vanosky present the story of Scripture in thirty short readings, each designed to take about half an hour. Each includes a passage from the Bible and a short chapter explaining how the passage fits into the Bible’s wider narrative. Written in straightforward and clear language, the readings are accompanied by Brother Martin Erspamer’s lovely illustrations. Discover the timeless story of the Bible―in thirty minutes a day for thirty days.
This book follows the same approach as the above two but is written at a wonderfully accessible level.
The idea is that if readers will devote 30 minutes a day for 30 days, the book takes them through the whole story of the Bible. The book is ideal for group as well as individual study.
See more at
The 30-Minute Bible has also been translated into Korean:
The Kirby Laing Centre for Public Theology in Cambridge. Charity registered in England and Wales. Charity Number: 1191741
Kirby Laing Centre, Office 1, Unit 6, The New Mill House, Chesterton Mill, French’s Road, Cambridge, CB4 3NP
© 2025 The Kirby Laing Centre for Public Theology in Cambridge